Jumat, 26 Januari 2018

vidio missions 1

Typical food pontianak


Typical food of West Kalimantan is made of smoothed rice, then in oseng without oil. Then added a variety of vegetables such as kale, ferns, leaves kesum, carrots, yams, and other spices.


Foods made from raw sago are not only popular in eastern Indonesia. In West Kalimantan, Sago is used as ingredients to make noodles. This food is also a typical Malay food in Pontianak.pembeda sago noodle typical of West Kalimantan with another. Sago Noodle Typical West Kalimantan uses broth sauce as a complement. While from other regions are usually served dry.

3.lempok durian
Durian clay is one of traditional culinary of West Kalimantan like dodol made from durian. This one is very famous snack and can be found in various cities in West Kalimantan, especially in Pontianak.

Durian shell is originally a utilization of abundant durian meat during the harvest season in Pontianak, so that made a variety of food for the utilization of the durian meat is not wasted - - vain. Along with its development, Lempok began to grow and become one of the typical food in West Kalimantan.

Durian shell itself is made of durian fruit flesh and sugar for natural preservatives. In the process of making, the meat is removed in the durian and in the waste contents

lemang is a food snacks typical of Dayak and Malay tribe is no exception in the city of Pontianak. Foods made from glutinous rice cooked in bamboo shoots coated with banana leaves with coconut milk water are sometimes also filled with red beans. Bamboo contains glutinous rice is then cooked by burning.

4. Cucur Typical of West Borneo

This is one of the 
traditional cakes or snacks that are in Pontianak., Its round shape with small serrations beside it, makes this food unique. Cucur Typical of West 
Kalimantan is very fitting in serving as a friend to drink tea.

Selasa, 23 Januari 2018

food review


Lemang is a snack that is found in several areas in Sumatra including Bengkulu. Enjoying snacks cooked in this bamboo tube will be more delicious if accompanied by sauce tapai black sticky rice and brown sugar.
In the city of Bengkulu try you walk along Rupat River Road, West Lingkar Village, District Selebar precisely to Pagar Dewa Village. Here you will find dozens of small stalls selling lemang snacks.

Usually traders fix the price of Rp 5,000 per stem with a length of about 40 centimeters. If you want to buy black glutinous tapai sauce or brown sugar, you also just pay Rp 5,000 per glass.

Lemang made from sticky rice mixed with coconut milk then put into bamboo. The bamboo is then burned. Cooking methods like that result in taste and aroma is very typical, like Indonesia past.

Choosing a used bamboo is also not haphazard. Bamboo is needed is thick bamboo because it must be burnt resistant. If thin-skinned can damage the flavor itself itself.

Kamis, 12 Oktober 2017

My Dream

Peace be upon you, may peace, mercy and blessings of Allah be upon you

In every human life must have stories, including me. I work as a security guard, and why am I going to go to college? In addition to studying in college, I also have ideals want to change fate. The problem is whether or not I always surrendered to Allah SWT. Let no matter what kind of business we do without Ridho Allah SWT it seems impossible to achieve, because Allah knows more what is best for his people. Even if I am after college and get a college degree remains a security guard, I sincerely, maybe this is my best rizky road. That is all and thank you.

And peace be upon you, may peace, mercy and blessings of Allah be upon you

Sabtu, 30 September 2017

My Simple Picture

My Simple Picture 

  • Live like Coconut tree

Location : Untan, Fakultas ekonomi & Bisnis ,Pontianak West borneo.


We must live like a coconut trees ,form root to shoots is very useful, if we apply in our lives , then we will be useful and compelling for other people . simple right ?


Kita harus hidup seperti pohon kelapa , dari akar hingga pucuk nya sangat berguna , jika kite menrapkan di kehidupan kita , maka akan berguna dan bermanfaat bagi orang lain . sederhana kan ?

  • Friends.                                  

location : A class , FEB ,Universitas Tanjung Pura , Pontianak , West borneo 

English ,
This picture has take on our first collage , they are my new friends , our age is indeed diferent enough far , be friends with anyone as long as they can make you do things that are positive, do not be discriminating let alone degrading someone. like the proverbial "dont just a book by it's cover".

<<<
Relaxed crystal structures (computed, from a machine-learned potential, ±1.2 kcal/mol per atom)

### Nd6Fe13Ag
Space group I4/mcm (No. 140), 80 atoms in the conventional cell
Cell: a = 8.050 Å, c = 22.574 Å
Nd ×16 at 0.1617 0.6617 0.3113; neighbours 4 Fe at 2.90–3.27 Å, 2 Ag at 3.32 Å, 10 Nd at 3.42–4.27 Å
Nd ×8 at 0.0000 0.0000 0.1094; neighbours 12 Fe at 3.03–3.24 Å, 1 Ag at 3.17 Å, 5 Nd at 3.51–4.94 Å
Fe ×16 at 0.1777 0.6777 0.4393; neighbours 9 Fe at 2.44–2.74 Å, 3 Nd at 2.90–3.16 Å
Fe ×16 at 0.2082 0.0669 0.0000; neighbours 11 Fe at 2.41–3.52 Å, 2 Nd at 3.03 Å
Fe ×16 at 0.3846 0.8846 0.4026; neighbours 7 Fe at 2.50–2.65 Å, 5 Nd at 3.06–3.27 Å
Fe ×4 at 0.0000 0.5000 0.5000; neighbours 12 Fe at 2.41–2.56 Å
Ag ×4 at 0.5000 0.5000 0.2500; neighbours 10 Nd at 3.17–3.32 Å
Volume 365.7 Å³ per formula unit, formation energy -5 kcal/mol

### AgFeO3
Space group Pm-3m (No. 221), 5 atoms in the conventional cell
Cell: a = 3.751 Å
Fe ×1 at 0.0000 0.0000 0.0000; neighbours 6 O at 1.88 Å
Ag ×1 at 0.5000 0.5000 0.5000; neighbours 12 O at 2.65 Å
O ×3 at 0.0000 0.0000 0.5000; neighbours 2 Fe at 1.88 Å, 4 Ag at 2.65 Å
Volume 52.8 Å³ per formula unit, formation energy -68 kcal/mol

### Ag7Fe3P8O28
Space group P2_1/c (No. 14), 184 atoms in the conventional cell
Cell: a = 9.512 Å, b = 8.418 Å, c = 27.922 Å, β = 93.31 °
Fe ×4 at 0.7485 0.6726 0.2513; neighbours 6 O at 1.98–2.09 Å
Fe ×4 at 0.9331 0.2782 0.0644; neighbours 6 O at 1.98–2.03 Å
Fe ×4 at 0.4336 0.7780 0.0632; neighbours 6 O at 1.98–2.02 Å
Ag ×4 at 0.9935 0.8645 0.0536; neighbours 6 O at 2.31–2.73 Å
Ag ×4 at 0.4979 0.6455 0.9385; neighbours 6 O at 2.24–2.75 Å
Ag ×4 at 0.7292 0.9271 0.1425; neighbours 5 O at 2.33–2.70 Å
Ag ×4 at 0.7403 0.9020 0.3537; neighbours 6 O at 2.36–2.76 Å
Ag ×4 at 0.2864 0.8126 0.3097; neighbours 5 O at 2.31–2.76 Å
Ag ×4 at 0.2540 0.8565 0.1690; neighbours 5 O at 2.43–2.66 Å
Ag ×4 at 0.9634 0.6439 0.1470; neighbours 3 O at 2.21–2.60 Å
P ×4 at 0.0451 0.4872 0.2444; neighbours 4 O at 1.51–1.62 Å
P ×4 at 0.4497 0.4950 0.2548; neighbours 4 O at 1.49–1.62 Å
P ×4 at 0.9802 0.6111 0.3351; neighbours 4 O at 1.51–1.61 Å
P ×4 at 0.5281 0.6170 0.1654; neighbours 4 O at 1.50–1.61 Å
P ×4 at 0.2439 0.0924 0.0583; neighbours 4 O at 1.48–1.61 Å
P ×4 at 0.2586 0.4113 0.9443; neighbours 4 O at 1.51–1.60 Å
P ×4 at 0.6686 0.0378 0.0331; neighbours 4 O at 1.51–1.59 Å
P ×4 at 0.1669 0.5397 0.0347; neighbours 4 O at 1.51–1.60 Å
O ×4 at 0.1191 0.5536 0.2023; neighbours 1 P at 1.51 Å, 2 Ag at 2.21–2.47 Å
O ×4 at 0.3727 0.5610 0.2954; neighbours 1 P at 1.49 Å, 2 Ag at 2.31 Å
O ×4 at 0.1049 0.3302 0.2628; neighbours 1 P at 1.52 Å, 1 Fe at 1.98 Å
O ×4 at 0.6108 0.4892 0.2639; neighbours 1 P at 1.54 Å, 1 Fe at 2.07 Å, 2 Ag at 2.48–2.76 Å
O ×4 at 0.8844 0.4861 0.2360; neighbours 1 P at 1.53 Å, 1 Fe at 2.09 Å, 1 Ag at 2.48 Å
O ×4 at 0.3912 0.3382 0.2349; neighbours 1 P at 1.52 Å, 1 Fe at 1.98 Å, 1 Ag at 2.76 Å
O ×4 at 0.0724 0.6106 0.2885; neighbours 2 P at 1.61 Å, 1 Ag at 2.69 Å
O ×4 at 0.4296 0.6196 0.2105; neighbours 2 P at 1.61 Å
O ×4 at 0.8288 0.6549 0.3181; neighbours 1 P at 1.53 Å, 1 Fe at 1.98 Å, 2 Ag at 2.47–2.66 Å
O ×4 at 0.6762 0.6694 0.1833; neighbours 1 P at 1.53 Å, 1 Fe at 1.98 Å, 1 Ag at 2.52 Å
O ×4 at 0.9869 0.4470 0.3566; neighbours 1 P at 1.51 Å, 4 Ag at 2.48–2.70 Å
O ×4 at 0.5259 0.4520 0.1453; neighbours 1 P at 1.50 Å, 3 Ag at 2.43–2.57 Å
O ×4 at 0.0484 0.7430 0.3654; neighbours 1 P at 1.52 Å, 1 Fe at 1.98 Å
>>>
The piece goes on here.


Foto ini di ambil pada hari pertama kami masuk kuliah , mereka adalah teman baru saya ,umur kita memang berbeda cukup jauh. berteman lah dengan siapa saja asal kan mereka bisa membuat mu melakukan hal hal yang  positif, jangan lah membedabedakan apalagi merendahkan seseorang . seperti pepatah "dont just a book by it's cover ".

  • Mosque of Raya Mujahidin 

Location : Jl. Ahmad yani 1 , Pontianak West borneo 

English ,
The name of this mujahidin mosque is transmitted by achmad mawar djafar with the thought of perpetuating the struggle of the Muslims in the collective arena of presenting Indonesian independence, especially in West Kalimantan. They mean, the Mujahideen as a monument to the struggle of the ummah.

Indonesia ,

Nama dari masjid mujahidin ini di utuskan oleh achmad mawar djafar dengan pemikiran mengabadikan perjuangan kaum muslim dalam kancah kolektif mempersembahkan kemerdekaan Indonesia, khususnya di Kalimantan Barat. Mereka maksudkan, Mujahidin sebagai monumen perjuangan ummat.

  • Garbage

Location : JL . Sepakat II ,Pontianak  West Borneo

English ,

garbage is our problem from the past, rubbish is very disturbing if not dispose of in its place. it will cause floods and disease outbreaks. so if you are a good citizen then throw garbage in place

Indonesia ,

Sampah adalah masalah kita dari dahulu , sampah sangat mengganggu jika tidak di buang pada tempat nya . itu akan menyebabkan banjir dan wabah penyakit . jadi jika kamu warga yang baik maka buanglah sampah pada tempatnya.

Thats all my simple picture , thank you, and see you in next post

Kamis, 14 September 2017

Jemi Ibrahim

Assalamualaikum Warahmatullahi Wabarokatuh.

First of all, introduce my name Jemi Ibrahim. I am 37 years old now. My residence is on Adisucipto street 15 km, Sungai Raya. More precisely in front of the immigration office. My regular job as a security guard. As a security guard I am always ready to take care of motorcycles, cars, and the entire Faculty of Economics and Business.

My hobbies are sports, like soccer, volley ball and table tennis. The regular exercise I play is table tennis. For me sport is very important, because in a healthy body there is a strong soul.

In sports such as football, volley ball and table tennis in addition to strengthening the physical, can also be a medium to strengthen togetherness. Because in this sport can train cooperation, cohesiveness, obey the rules, even teach us to respect each other even with the opponent in the game. Without mutual respect, the victory in the game is meaningless because the victory is only temporary. But if you win in a state of mutual respect, the victory will be a beautiful memory for us even our opponents.

My motivation to enter the university of Tanjungpura University Faculty of Economics and Business Department of Economics Development Studies want to gain knowledge and improve Human Resources. I want to get more knowledge through this lecture, so that my knowledge and understanding can continue to grow. I hope to get a bunch of knowledge from the lecturers, so that I can become a more useful human being for more people.

After finishing college and earning a bachelor's degree hopefully my career is much improved, Amin. Thank you and Wassalamualaikum Warahmatullahi Wabarokatuh.